Abyss of Ancient God

Chapter 131 Show your breath

The deep voice of Jun Lintian echoes on the top of this completely isolated mountain. In fact, the battle arranged by Jun Lintian these days is the result of the discussion of all the senior officials of Gu Yunzong. After all, the survival of Gu Yunzong is something that everyone who knows it pays great attention to.

And in the end, it's all because of one sentence.

"Since the Oriental indifference has put the bet on Jun Lintian, we have no choice..."

Such a sentence silenced countless people, including those extremely stubborn members of the Presbyterian Association. When they were still opposed to training the king with all their strength, the moment they heard this sentence, they could not help closing their noisy mouths and replaced them with silence.

Gu Yunzong seems to be extremely huge, but the threat it faces is enough to make Gu Yunzong perish countless times. The potential threat is so great that strong people like the elders can do nothing.

Jun Lintian's performance in the past half month has been seen in the eyes of everyone. Today, when Jun Lintian said the word 'fight' in a low voice, even the thin man who has been showing disdain has a trace of surprise on his face at this moment. The third level of Yuanshi is against the first level of great power, especially this first level of great power. It is not an ordinary power level. It can be said that Jun Lintian has no chance of winning, almost in an instantaneous rhythm, but Jun Lintian resolutely agreed, and among the few people present, he could also hear a little high-pitched fighting spirit from Jun Lintian's low words.

Kong Yutong's beautiful eyes stared at Jun Lintian quietly. Kong Yutong bit her teeth gently, and she whispered, "Lintian!"

## Relaxed crystal structures (calculated, from a machine-learned potential, ±0.05 eV per atom)

### PrCl3O12
Space group P6_3/m (No. 176), 32 atoms in the conventional cell
Cell: a = 9.219 Å, c = 5.849 Å
Pr ×2 at 0.6667 0.3333 0.2500
Cl ×6 at 0.6161 0.9055 0.2500
O ×6 at 0.7911 0.9850 0.2500
O ×12 at 0.2514 0.4522 0.0508
O ×6 at 0.4445 0.9767 0.7500
Volume 215.3 Å³ per formula unit, formation energy -9.64 eV per formula unit

### NbRuAs
Space group F-43m (No. 216), 12 atoms in the conventional cell
Cell: a = 6.006 Å
Nb ×4 at 0.7500 0.7500 0.7500
As ×4 at 0.0000 0.5000 0.5000
Ru ×4 at 0.5000 0.0000 0.0000
Volume 54.2 Å³ per formula unit, formation energy 0.38 eV per formula unit

### Ag5PSeO4
Space group P4/nmm (No. 129), 22 atoms in the conventional cell, origin choice 2
Cell: a = 6.826 Å, c = 7.234 Å
Ag ×8 at 0.0298 0.4702 0.1952
Ag ×2 at 0.2500 0.2500 0.4708
P ×2 at 0.7500 0.2500 0.5000
Se ×2 at 0.2500 0.2500 0.9976
O ×8 at 0.7500 0.0649 0.3771
Volume 168.5 Å³ per formula unit, formation energy -11.18 eV per formula unit

### MgHo2Al
Space group Fm-3m (No. 225), 16 atoms in the conventional cell
Cell: a = 7.252 Å
Ho ×8 at 0.7500 0.2500 0.2500
Mg ×4 at 0.0000 0.5000 0.0000
Al ×4 at 0.0000 0.5000 0.5000
Volume 95.4 Å³ per formula unit, formation energy -1.28 eV per formula unit

### Zr6CI14
Space group Cmce (No. 64), 84 atoms in the conventional cell
Cell: a = 15.633 Å, b = 14.168 Å, c = 12.746 Å
Zr ×8 at 0.5000 0.1346 0.5977
Zr ×16 at 0.3932 0.0640 0.3904
C ×4 at 0.5000 0.0000 0.5000
I ×16 at 0.3742 0.7434 0.0087
I ×8 at 0.2500 0.8474 0.7500
I ×8 at 0.5000 0.6538 0.2671
I ×8 at 0.7540 0.0000 0.5000
I ×16 at 0.1254 0.0909 0.7490
Volume 705.8 Å³ per formula unit, formation energy -23.89 eV per formula unit

### SrMg6AlO8
Space group P4mm (No. 99), 16 atoms in the conventional cell
Cell: a = 4.064 Å, c = 10.979 Å
Sr ×1 at 0.5000 0.5000 0.9622
Mg ×1 at 0.0000 0.0000 0.4849
Mg ×1 at 0.5000 0.5000 0.4757
Mg ×2 at 0.5000 0.0000 0.6759
Mg ×2 at 0.5000 0.0000 0.2767
Al ×1 at 0.0000 0.0000 0.0960
O ×1 at 0.0000 0.0000 0.6727
O ×1 at 0.0000 0.0000 0.2659
O ×1 at 0.5000 0.5000 0.6996
O ×1 at 0.5000 0.5000 0.2969
O ×2 at 0.5000 0.0000 0.0871
O ×2 at 0.5000 0.0000 0.4833
Volume 181.3 Å³ per formula unit, formation energy -46.42 eV per formula unit

### Ca2SiO4
Space group Pnma (No. 62), 28 atoms in the conventional cell
Cell: a = 9.651 Å, b = 7.009 Å, c = 5.334 Å
Ca ×4 at 0.3510 0.7500 0.4908
Ca ×4 at 0.0000 0.5000 0.5000
Si ×4 at 0.3211 0.2500 0.4922
O ×4 at 0.1523 0.2500 0.4496
O ×8 at 0.6175 0.5614 0.6430
O ×4 at 0.3654 0.2500 0.7897
Volume 90.2 Å³ per formula unit, formation energy -23.85 eV per formula unit

### HoCo6Ga6
Space group Immm (No. 71), 26 atoms in the conventional cell
Cell: a = 5.008 Å, b = 8.212 Å, c = 8.573 Å
Ho ×2 at 0.0000 0.5000 0.5000
Ga ×4 at 0.0000 0.5000 0.8440
Ga ×4 at 0.5000 0.3418 0.0000
Ga ×4 at 0.5000 0.5000 0.6853
Co ×4 at 0.0000 0.7603 0.0000
Co ×8 at 0.2500 0.7500 0.7500
Volume 176.3 Å³ per formula unit, formation energy -4.85 eV per formula unit

* * *

CaO with oxides of group 13 (calculated, machine-learned potential, ±3 kcal/mol)

| element | reaction | energy per formula unit of product (kcal/mol) |
| --- | --- | --- |
| B | B2O3 + 2 CaO ⟶ Ca2B2O5 | -47 |
| Al | Al2O3 + 2 CaO ⟶ Ca2Al2O5 | -7 |
| Ga | Ga2O3 + 2 CaO ⟶ Ca2Ga2O5 | -8 |
| In | In2O3 + 2 CaO ⟶ Ca2In2O5 | 10 |
| Tl | Tl2O3 + 2 CaO ⟶ Tl2Ca2O5 | -6 |


CaO with oxides of group 13 (±4 kcal/mol)

In the square, Jun Lintian looked at the thin figure in the distance. Jun Lintian bowed slightly. In his mind, the power of the wilderness rolled in the abys of the wilderness, like a stormy wave. At the same time, the unimaginable power of the wilderness formed a black flame on the surface of Jun Lintian's body.

A huge force permeated, which instantly oppressed the hard floor. At the foot of Jun Lintian, the earth instantly cracked and then sank.


Jun Lintian shouted, and the 'rage' in his body was used in an instant. At the moment when Jun Lintian exerted his rampage, a circle of invisible energy burst out from Jun Lintian's body. A strong wind swept away and instantly lifted all the slates of the square, and Jun Lintian's long dark hair was upside down.

At this moment, Jun Lintian is like a demon bathed in black flames. In the power of the dark wilderness, only the blurred outline of Jun Lintian can be seen.

The power shown by Jun Lintian shocked several people on the battlefield. This power is much stronger than before, and in terms of momentum, it has increased a lot. With the release of the inside, the high fighting spirit in Jun Lintian's heart emerged.

The thin figure not far away, at this moment he looked solemnly at Jun Lintian in front of him, and the disdain on his previous face disappeared, replaced by a solemn face.

Although the opponent in front of him is not as good as the third level of Yuanshi, it gives him a sense of danger. At this moment, even if he is as arrogant as he is, he has to pay attention to the third level of Yuanshi. However, just when he is naturally wary of Junlin in his heart, in the unbelievable eyes of several people, Jun Lintian The bronze body gradually left the ground and quietly floated in mid-air.


"Empty? He...he actually took the air..."

"The strong man of the third level of Yuanshi actually relied on his own strength to take off?"


At this moment, even if he is more arrogant than the thin figure, the scene in front of him is still shocking and speechless. At this moment, in mid-air, Jun Lintian's dark eyes quietly stared at the powerful strong man below, and Jun Lintian's eyes are full of high fighting spirit.

The elder looked at Jun Lintian suspended in mid-air, and the elder said to himself, "Is this the power of the Dragon Vein of the Twelve Weeks? Contrary to the trajectory of fate and subvert common sense, this... is an anti-sky force!"


At this moment, a loud dragon sound suddenly broke out on Jun Lintian. After the sound of dragon, a huge red flame dragon faintly appeared behind Jun Lintian. This faint red flame dragon almost covered half of the sky, and at the same time, an irresistible pressure came to this side and was independent. Come to the top of the mountain.

Under this dragon power, even the isolation thought arranged by the elder can't help shaking slightly, and this is only the power of the pulse seal. The power of the pulse seal is 108,000 miles worse than the power of the complete twelve-week dragon vein.

The sky is surrounded by a huge flame dragon, and the virtual shadow of this dragon entangles the king's sky.

The thin figure in the distance looked at Jun Lintian in the sky. What Jun Lintian showed had long been beyond his understanding. At the same time, he, who was only a powerful level, trembled little by little under the dragon power of this dragon vein.

Xiang Xuan and Kong Yutong looked at the scene in shock, and the senior officials of Gu Yunzong, those old and immortals who stepped into the holy war, couldn't help but be shocked when they felt the power of the king's vein seal. At this moment, in the hearts of the people at the highest level of Gu Yunzong, they were thinking In the exam.

"Maybe the future of Gu Yunzong is really tied to this boy named Jun Lintian."

Now, Jun Lintian, who is in mid-air, stares at the figure of the first level of power below. The power of the pulse seal is also the confidence of the strong who dares to fight against the first level of power. If it is not for the power of the pulse seal, even if he has mastered the demon seal, he will not dare to fight so far over the level, because it is doubt that he will die.

At the beginning, it can only be said that it was a miracle that he survived in the hands of Gongnan. After all, Gongnan looked at Jun Lintian, but the emperor looked at the ant. For Jun Lintian, he just hit it casually, but this casual blow, he did not kill the ant in the accident.

For the power of the pulse seal, although today's King Lintian can summon it, it cannot be used at will. It can only be used as a defense. At the same time, it does not move the demon seal. Its most horrible place is also on the absolute defense. Although the attack of the seal of heaven and earth is enough to cross a large level of battle, now The mark of heaven and earth has not yet taken shape, and Jun Lintian has no power to urge it.

and other reasons have caused Jun Lintian's defense to be extremely strong now, and in an attack, only the air-eating fury, one finger to the universe is the most fierce.